Break Free from the Herd: Achieve Your Business Dreams by Ditching “Normal” Models

by | Business Strategy, Content Strategy, Innovation

Have you ever wondered why so many businesses look the same? Why so many people follow the same “proven” strategies? It’s like we’re all lining up at a buffet and taking the same dish, just because everyone else seems to think it’s the best thing on the menu.

Let’s get real for a minute: sure, some business models are tried-and-true, but how often do we find ourselves doing things just because… well, that’s how everyone else does them? This brings to mind the classic story of asking mom why she cuts the end off the roast before cooking it. She says, “Because that’s how Grandma did it.” Dig a little deeper, and you find out Grandma’s pan was just too small.

Why Do We Follow the Crowd?

Why do we default to “normal” business practices? It’s a mix of comfort, fear, and good ol’ human nature. We love a blueprint, especially when it seems to have worked for others. But sometimes, the blueprint was designed for a different house entirely.

Think about it: Henry Ford didn’t invent the car; he just figured out how to make it faster and cheaper. Steve Jobs didn’t invent the computer; he made it cool. Both broke the mold in their industries because they looked beyond what everyone else was doing. They realized there was no “business model police” waiting to arrest them for trying something new.

The Dangers of “Because That’s How It’s Done”

Following the herd might feel safe, but it can also be a one-way ticket to mediocrity. Sticking to the status quo means you’re missing out on a treasure trove of potential innovations and unique approaches. And let’s face it: the world is full of businesses that are, well… fine. But who wants to be just fine?

Here’s the thing—when you’re doing something just because “that’s how it’s done,” you’re not innovating. You’re not making waves. You’re just cutting the end off the roast. And while that might be comforting, it’s not going to help you stand out in a crowded marketplace.

Embrace the Freedom to Innovate

The truth is, there’s no authority out there that’s going to stop you from trying a different approach. (As long as it’s legal, of course.) The magic happens when you embrace this freedom and start asking, “What if?”

  • What if you could attract customers without spending a fortune on advertising?
  • What if you built your business model around providing extraordinary service instead of offering the lowest price?
  • What if you started a subscription service in an industry where that’s unheard of?

By breaking free from the usual patterns, you open the door to creativity and growth. You also get to challenge the assumptions that everyone else takes for granted.

How to Start Breaking Free from Traditional Models

So, how do you break free from the normal business models? It starts with questioning every assumption:

  1. Identify “Sacred Cows.” What are the things in your business that you do just because they’ve always been done that way? List them out.
  2. Ask “Why?” Why are you following this practice? Is it because it works, or because it’s just what everyone does? Dig into the real reasons behind your current methods.
  3. Test and Experiment. Try new things on a small scale. Launch a new product or service on a trial basis, test new marketing strategies, or experiment with different pricing models.
  4. Accept Failure (and Learn from It). Not every experiment will work, and that’s okay. Failure is a stepping stone to success, not a final destination. Learn from what didn’t work and use it to inform your next move.
  5. Find Your Voice. What makes your business different? Lean into that. Build your business around your unique strengths and passions, not someone else’s playbook.

Remember: There’s No Business Model Police

You are the captain of your ship, the master of your destiny, and the one who gets to decide how your business is going to operate. The next time you find yourself on autopilot, remember: there’s no business model police waiting to ticket you for thinking outside the box.

By all means, learn from the successes of others, but don’t forget to question why they succeeded. Their reasons may not be yours. And that’s okay. In fact, that’s where your true potential lies—by building a business that’s as unique as you are.

So, don’t just cut the end off the roast. Get a bigger pan.

By breaking away from the norm and daring to do things differently, you’ll discover opportunities that others can’t see. And who knows? You might just create the next great business innovation—one that everyone else will eventually want to follow.

Ready to start your journey off the beaten path? At Nichols WD, we’re all about embracing the unconventional to achieve extraordinary results. Let’s connect and see how we can build something truly unique together.

Dreyton Nichols

Dreyton Nichols

Director of Operations

Exercise.
Write out the material below again, unchanged.

Given.
<<<
Calculated deprotonation enthalpies (isolated molecules, 298.15 K, ±0.5 kcal/mol):

O=C(OCBr)C(O)C1CC1

ion formed: atom; deprotonation enthalpy (kcal/mol)
O=C(OCBr)[C-](O)C1CC1: C; 354.8
O=C(OCBr)C([O-])C1CC1: O; 360.4

CC(=O)OCC(N)CC(=O)O

CC(=O)OCC(N)CC(=O)[O-]: O; 338.7
[CH2-]C(=O)OCC(N)CC(=O)O: C; 353.8
CC(=O)OCC(N)[CH-]C(=O)O: C; 360.4

N#CCNC(=O)c1cccc(CN)c1

N#CC[N-]C(=O)c1cccc(CN)c1: N; 336.7
N#C[CH-]NC(=O)c1cccc(CN)c1: C; 354.6
N#CCNC(=O)c1cccc(C[NH-])c1: N; 379.6

N#CCC(=O)C=CC(O)c1ccc(N)cc1

N#C[CH-]C(=O)C=CC(O)c1ccc(N)cc1: C; 326.1
N#CCC(=O)C=CC([O-])c1ccc(N)cc1: O; 351.2
N#CCC(=O)C=CC(O)c1ccc([NH-])cc1: N; 352.0

C#CC(C)(C)CBr

[C-]#CC(C)(C)CBr: C; 370.8

C=CCC=CC(=O)CC(=O)O

C=CCC=CC(=O)[CH-]C(=O)O: C; 327.7
C=CCC=CC(=O)CC(=O)[O-]: O; 334.9

CC(C)c1ccc(CN)o1

CC(C)c1ccc(C[NH-])o1: N; 392.1

Sc1ccc2c(S)c[nH]c2c1

Sc1ccc2c(S)c[n-]c2c1: N; 337.4
[S-]c1ccc2c(S)c[nH]c2c1: S; 338.1
[S-]c1c[nH]c2cc(S)ccc12: S; 340.0

Nc1nc([N+](=O)[O-])c[nH]1

Nc1nc([N+](=O)[O-])c[n-]1: N; 327.1
[NH-]c1nc([N+](=O)[O-])c[nH]1: N; 345.1

* * *

## Geometry and vibrations of CN[C@@H]1CC[C@H]2CCCC[C@@]21S(=O)(=O)[C@@]12CCC[C@H]1CNCN2, C17H31N3O2S, calculated (isolated molecules, Å, at the energy minimum)

54
CN[C@@H]1CC[C@H]2CCCC[C@@]21S(=O)(=O)[C@@]12CCC[C@H]1CNCN2 C17H31N3O2S
C 1.239 2.694 -2.921
N 1.058 2.498 -1.489
C -0.054 1.595 -1.208
C -1.466 2.210 -1.459
C -2.167 2.332 -0.092
C -1.011 2.236 0.888
C -1.264 2.170 2.383
C 0.084 2.228 3.102
C 1.044 1.154 2.595
C 1.254 1.209 1.075
C -0.061 1.166 0.293
S -0.815 -0.512 0.366
O -1.807 -0.574 -0.683
O -1.256 -0.772 1.716
C 0.507 -1.773 -0.048
C 1.220 -2.188 1.247
C 0.308 -3.255 1.906
C -0.734 -3.661 0.837
C -0.131 -3.117 -0.447
C -0.909 -3.095 -1.754
N -0.313 -2.136 -2.700
C 1.080 -1.891 -2.439
N 1.302 -1.241 -1.128
H 0.335 3.032 -3.444
H 1.550 1.750 -3.369
H 2.027 3.424 -3.090
H 0.878 3.398 -1.060
H 0.109 0.729 -1.842
H -1.339 3.196 -1.912
H -2.045 1.603 -2.150
H -2.875 1.519 0.059
H -2.704 3.273 0.017
H -0.414 3.152 0.739
H -1.880 3.023 2.675
H -1.803 1.263 2.646
H -0.053 2.118 4.179
H 0.529 3.215 2.938
H 2.016 1.269 3.079
H 0.649 0.182 2.890
H 1.733 2.154 0.813
H 1.943 0.435 0.745
H 1.439 -1.364 1.917
H 2.172 -2.631 0.944
H 0.903 -4.111 2.219
H -0.182 -2.847 2.786
H -1.697 -3.194 1.040
H -0.884 -4.738 0.789
H 0.769 -3.718 -0.634
H -0.891 -4.095 -2.195
H -1.947 -2.815 -1.595
H -0.820 -1.264 -2.612
H 1.479 -1.221 -3.200
H 1.613 -2.845 -2.521
H 2.281 -1.167 -0.889

Frequencies (harmonic, cm-1): 43, 54, 71, 107, 115, 127, 145, 158, 168, 183, 205, 207, 214, 226, 246, 274, 287, 294, 300, 311, 322, 339, 345, 366, 376, 403, 417, 428, 454, 479, 505, 516, 527, 558, 575, 603, 613, 641, 673, 724, 733, 774, 781, 802, 815, 830, 833, 857, 863, 887, 916, 917, 922, 936, 954, 958, 976, 980, 991, 1024, 1030, 1035, 1052, 1076, 1078, 1083, 1095, 1107, 1116, 1131, 1140, 1147, 1152, 1162, 1172, 1173, 1176, 1177, 1184, 1199, 1224, 1227, 1232, 1237, 1245, 1257, 1281, 1286, 1288, 1294, 1302, 1318, 1319, 1322, 1328, 1334, 1339, 1353, 1362, 1365, 1368, 1377, 1378, 1385, 1390, 1397, 1418, 1419, 1457, 1469, 1482, 1487, 1490, 1491, 1494, 1499, 1501, 1502, 1507, 1509, 1514, 1516, 1520, 1525, 1531, 2932, 2974, 2980, 2998, 3011, 3033, 3039, 3042, 3043, 3043, 3063, 3064, 3065, 3072, 3073, 3077, 3081, 3100, 3109, 3111, 3113, 3120, 3121, 3124, 3131, 3134, 3141, 3161, 3496, 3535, 3546
Zero-point energy: 304.4 kcal/mol
Entropy at 298.15 K (vibrations below 60 cm^-1 counted as 60): 615.9 J/(mol K)
>>>

Solution.
Calculated deprotonation enthalpies (isolated molecules, 298.15 K, ±0.5 kcal/mol):

O=C(OCBr)C(O)C1CC1

ion formed: atom; deprotonation enthalpy (kcal/mol)
O=C(OCBr)[C-](O)C1CC1: C; 354.8
O=C(OCBr)C([O-])C1CC1: O; 360.4

CC(=O)OCC(N)CC(=O)O

CC(=O)OCC(N)CC(=O)[O-]: O; 338.7
[CH2-]C(=O)OCC(N)CC(=O)O: C; 353.8
CC(=O)OCC(N)[CH-]C(=O)O: C; 360.4

N#CCNC(=O)c1cccc(CN)c1

N#CC[N-]C(=O)c1cccc(CN)c1: N; 336.7
N#C[CH-]NC(=O)c1cccc(CN)c1: C; 354.6
N#CCNC(=O)c1cccc(C[NH-])c1: N; 379.6

N#CCC(=O)C=CC(O)c1ccc(N)cc1

N#C[CH-]C(=O)C=CC(O)c1ccc(N)cc1: C; 326.1
N#CCC(=O)C=CC([O-])c1ccc(N)cc1: O; 351.2
N#CCC(=O)C=CC(O)c1ccc([NH-])cc1: N; 352.0

C#CC(C)(C)CBr

[C-]#CC(C)(C)CBr: C; 370.8

C=CCC=CC(=O)CC(=O)O

C=CCC=CC(=O)[CH-]C(=O)O: C; 327.7
C=CCC=CC(=O)CC(=O)[O-]: O; 334.9

CC(C)c1ccc(CN)o1

CC(C)c1ccc(C[NH-])o1: N; 392.1

Sc1ccc2c(S)c[nH]c2c1

Sc1ccc2c(S)c[n-]c2c1: N; 337.4
[S-]c1ccc2c(S)c[nH]c2c1: S; 338.1
[S-]c1c[nH]c2cc(S)ccc12: S; 340.0

Nc1nc([N+](=O)[O-])c[nH]1

Nc1nc([N+](=O)[O-])c[n-]1: N; 327.1
[NH-]c1nc([N+](=O)[O-])c[nH]1: N; 345.1

* * *

## Geometry and vibrations of CN[C@@H]1CC[C@H]2CCCC[C@@]21S(=O)(=O)[C@@]12CCC[C@H]1CNCN2, C17H31N3O2S, calculated (isolated molecules, Å, at the energy minimum)

54
CN[C@@H]1CC[C@H]2CCCC[C@@]21S(=O)(=O)[C@@]12CCC[C@H]1CNCN2 C17H31N3O2S
C 1.239 2.694 -2.921
N 1.058 2.498 -1.489
C -0.054 1.595 -1.208
C -1.466 2.210 -1.459
C -2.167 2.332 -0.092
C -1.011 2.236 0.888
C -1.264 2.170 2.383
C 0.084 2.228 3.102
C 1.044 1.154 2.595
C 1.254 1.209 1.075
C -0.061 1.166 0.293
S -0.815 -0.512 0.366
O -1.807 -0.574 -0.683
O -1.256 -0.772 1.716
C 0.507 -1.773 -0.048
C 1.220 -2.188 1.247
C 0.308 -3.255 1.906
C -0.734 -3.661 0.837
C -0.131 -3.117 -0.447
C -0.909 -3.095 -1.754
N -0.313 -2.136 -2.700
C 1.080 -1.891 -2.439
N 1.302 -1.241 -1.128
H 0.335 3.032 -3.444
H 1.550 1.750 -3.369
H 2.027 3.424 -3.090
H 0.878 3.398 -1.060
H 0.109 0.729 -1.842
H -1.339 3.196 -1.912
H -2.045 1.603 -2.150
H -2.875 1.519 0.059
H -2.704 3.273 0.017
H -0.414 3.152 0.739
H -1.880 3.023 2.675
H -1.803 1.263 2.646
H -0.053 2.118 4.179
H 0.529 3.215 2.938
H 2.016 1.269 3.079
H 0.649 0.182 2.890
H 1.733 2.154 0.813
H 1.943 0.435 0.745
H 1.439 -1.364 1.917
H 2.172 -2.631 0.944
H 0.903 -4.111 2.219
H -0.182 -2.847 2.786
H -1.697 -3.194 1.040
H -0.884 -4.738 0.789
H 0.769 -3.718 -0.634
H -0.891 -4.095 -2.195
H -1.947 -2.815 -1.595
H -0.820 -1.264 -2.612
H 1.479 -1.221 -3.200
H 1.613 -2.845 -2.521
H 2.281 -1.167 -0.889

Frequencies (harmonic, cm-1): 43, 54, 71, 107, 115, 127, 145, 158, 168, 183, 205, 207, 214, 226, 246, 274, 287, 294, 300, 311, 322, 339, 345, 366, 376, 403, 417, 428, 454, 479, 505, 516, 527, 558, 575, 603, 613, 641, 673, 724, 733, 774, 781, 802, 815, 830, 833, 857, 863, 887, 916, 917, 922, 936, 954, 958, 976, 980, 991, 1024, 1030, 1035, 1052, 1076, 1078, 1083, 1095, 1107, 1116, 1131, 1140, 1147, 1152, 1162, 1172, 1173, 1176, 1177, 1184, 1199, 1224, 1227, 1232, 1237, 1245, 1257, 1281, 1286, 1288, 1294, 1302, 1318, 1319, 1322, 1328, 1334, 1339, 1353, 1362, 1365, 1368, 1377, 1378, 1385, 1390, 1397, 1418, 1419, 1457, 1469, 1482, 1487, 1490, 1491, 1494, 1499, 1501, 1502, 1507, 1509, 1514, 1516, 1520, 1525, 1531, 2932, 2974, 2980, 2998, 3011, 3033, 3039, 3042, 3043, 3043, 3063, 3064, 3065, 3072, 3073, 3077, 3081, 3100, 3109, 3111, 3113, 3120, 3121, 3124, 3131, 3134, 3141, 3161, 3496, 3535, 3546
Zero-point energy: 304.4 kcal/mol
Entropy at 298.15 K (vibrations below 60 cm^-1 counted as 60): 615.9 J/(mol K)